<<<
# Relaxed crystal structures (calculated, machine-learned potential, ±0.03 eV/atom)

### Li3Bi2P3O12
Space group P2_1/c (No. 14), 80 atoms in the conventional cell
Cell: a = 8.866 Å, b = 8.874 Å, c = 15.572 Å, β = 121.28 °
Li ×4 at 0.4104 0.2208 0.6859
Li ×4 at 0.0187 0.2601 0.3281
Li ×4 at 0.1800 0.0541 0.7959
Bi ×4 at 0.1677 0.9193 0.4266
Bi ×4 at 0.3657 0.5439 0.5984
P ×4 at 0.5843 0.7436 0.5155
P ×4 at 0.2778 0.5895 0.1728
P ×4 at 0.0610 0.1269 0.1528
O ×4 at 0.0100 0.5239 0.6763
O ×4 at 0.5325 0.8060 0.9088
O ×4 at 0.3680 0.7406 0.1858
O ×4 at 0.4368 0.6600 0.0117
O ×4 at 0.4143 0.0289 0.7448
O ×4 at 0.2373 0.3840 0.6549
O ×4 at 0.3896 0.1033 0.9202
O ×4 at 0.7983 0.4795 0.9329
O ×4 at 0.8703 0.4036 0.8054
O ×4 at 0.0864 0.8171 0.9542
O ×4 at 0.0771 0.2538 0.2239
O ×4 at 0.7578 0.8304 0.5644
Volume 261.8 Å³ per formula unit, formation energy -2.288 eV/atom

---

### LiBiP2O7
Space group P2_1/c (No. 14), 44 atoms in the conventional cell
Cell: a = 6.896 Å, b = 9.378 Å, c = 9.455 Å, β = 109.85 °
Li ×4 at 0.3145 0.3906 0.2839
Bi ×4 at 0.2423 0.0056 0.2438
P ×4 at 0.1303 0.2470 0.4716
P ×4 at 0.3083 0.6776 0.0867
O ×4 at 0.7190 0.6491 0.0654
O ×4 at 0.1239 0.3948 0.4055
O ×4 at 0.0887 0.6697 0.1103
O ×4 at 0.2731 0.8464 0.4223
O ×4 at 0.1692 0.2483 0.1385
O ×4 at 0.4234 0.5565 0.1916
O ×4 at 0.6012 0.3231 0.3608
Volume 143.8 Å³ per formula unit, formation energy -2.284 eV/atom


# Relaxed crystal structures (±0.03 eV per atom)

Li9Bi3P8O29
Space group P-3c1 (No. 165), 98 atoms in the conventional cell
Cell: a = 10.096 Å, c = 13.944 Å
Li ×12 at 0.8920 0.6724 0.9386; neighbours 4 O at 1.89–2.13 Å
Li ×4 at 0.3333 0.6667 0.3829; neighbours 4 O at 1.74–2.05 Å
Li ×2 at 0.0000 0.0000 0.5000; neighbours 6 O at 2.40 Å
Bi ×6 at 0.0000 0.4386 0.2500; neighbours 6 O at 2.25–2.39 Å
P ×12 at 0.2138 0.3050 0.3472; neighbours 4 O at 1.51–1.61 Å
P ×4 at 0.6667 0.3333 0.3855; neighbours 4 O at 1.49–1.56 Å
O ×12 at 0.7635 0.7060 0.1548; neighbours 1 P at 1.53 Å, 1 Li at 1.95 Å, 1 Bi at 2.25 Å
O ×12 at 0.8653 0.5275 0.1533; neighbours 1 P at 1.52 Å, 1 Li at 2.05 Å, 1 Bi at 2.39 Å
O ×6 at 0.7731 0.7731 0.7500; neighbours 2 P at 1.61 Å
O ×12 at 0.7878 0.4935 0.8470; neighbours 1 P at 1.56 Å, 1 Li at 2.03 Å, 1 Bi at 2.33 Å
O ×12 at 0.2160 0.9960 0.5680; neighbours 1 P at 1.51 Å, 3 Li at 1.89–2.40 Å
O ×4 at 0.3333 0.6667 0.5079; neighbours 1 P at 1.49 Å, 1 Li at 1.74 Å
Volume 615.4 Å³ per formula unit, formation energy -116.50 eV per formula unit

LiBiP4O12
Space group P2_1/c (No. 14), 72 atoms in the conventional cell
Cell: a = 10.201 Å, b = 9.192 Å, c = 12.575 Å, β = 126.42 °
Li ×4 at 0.3608 0.4500 0.3850; neighbours 4 O at 1.90–2.21 Å
Bi ×4 at 0.6916 0.2838 1.0000; neighbours 8 O at 2.24–2.86 Å
P ×4 at 0.9946 0.5054 0.2385; neighbours 4 O at 1.48–1.60 Å
P ×4 at 0.6054 0.8883 0.8488; neighbours 4 O at 1.48–1.60 Å
P ×4 at 0.8017 0.1028 0.8189; neighbours 4 O at 1.48–1.60 Å
P ×4 at 0.3033 0.3375 0.9617; neighbours 4 O at 1.49–1.59 Å
O ×4 at 0.6952 0.1614 0.6827; neighbours 1 P at 1.48 Å, 1 Bi at 2.33 Å
O ×4 at 0.3973 0.2422 0.4241; neighbours 1 P at 1.49 Å, 1 Li at 1.95 Å, 1 Bi at 2.56 Å
O ×4 at 0.6324 0.5219 0.9657; neighbours 1 P at 1.49 Å, 1 Bi at 2.24 Å
O ×4 at 0.5622 0.5033 0.4126; neighbours 1 P at 1.50 Å, 2 Li at 1.93–2.21 Å, 1 Bi at 2.86 Å
O ×4 at 0.8345 0.4444 0.6853; neighbours 1 P at 1.48 Å, 1 Li at 1.90 Å, 1 Bi at 2.82 Å
O ×4 at 0.8780 0.6430 0.1675; neighbours 2 P at 1.59 Å
O ×4 at 0.4707 0.8116 0.7297; neighbours 1 P at 1.48 Å, 1 Bi at 2.34 Å
>>>

How many lines further up contain "machine-learned"?

1